Welcome back to From the Journal Fridays, where I share thoughts from my large collection of journals and notebooks. Today, let’s talk about finding balance between our feelings & work in compassion.

Yes, this is the exact same journal from last week. Except it’s not. I’m a creature of habit. I had 3 of these notebooks during my time in India. They have multiple sections and pockets and hold so many memories. Last week’s held a lot of hard work. Today’s held a lot of feelings AND work.
How do we balance the two?
In this journal, I think I learned a little bit of balance between the two,
because most of my work in India was time spend teaching women that feelings are okay. That God made feelings, feels them a lot like us, and wants us to listen to our feelings. My work was literally about finding the balance between “feelings are okay” and “feelings show me what work I need to do.”
If you are a feeler, there’s a reason. There’s purpose. There’s work to be found there. True, our feelings can leave us stuck and stagnant. But they can also, beautifully, propel us forward in ways different from duty, different from to-do lists. Forward with feeling we can do the work. Forward with compassion.
That’s where the balance lies: compassion.
Compassion literally means to “suffer with.”
You FEEL the sufferings of another with them, AND you desire to alleviate that suffering.
Jesus felt this a lot. The Greek word for compassion is σπλαγχνίζομαι –splagchnizomai — and can literally be translated as a deep wrenching of the gut. I mean, just try saying that word. It sounds like you’re really working up a spit.
It involves, by its own definitions, movement. Feelings, yes. But also work. Movement to make something better than current circumstances.
The page is interrupted here by a data listing:
____________
## Relaxed crystal structure (calculated, ±3 kJ/mol per atom)

K3ZnNCl4O3
Space group Pnma (No. 62), 48 atoms in the conventional cell
Cell: a = 9.165 Å, b = 9.568 Å, c = 11.869 Å
K ×8 at 0.8725 0.9928 0.6833; neighbours 3 O at 2.73–2.93 Å, 6 Cl at 3.27–3.60 Å
K ×4 at 0.5778 0.7500 0.4610; neighbours 3 O at 2.69–2.82 Å, 6 Cl at 3.12–3.54 Å
Zn ×4 at 0.1773 0.7500 0.5901; neighbours 4 Cl at 2.25–2.28 Å
N ×4 at 0.3429 0.7500 0.2695; neighbours 3 O at 1.25 Å
Cl ×4 at 0.1222 0.7500 0.7776; neighbours 1 Zn at 2.28 Å, 5 K at 3.13–3.45 Å
Cl ×8 at 0.3086 0.5576 0.5490; neighbours 1 Zn at 2.25 Å, 4 K at 3.12–3.28 Å
Cl ×4 at 0.5384 0.2500 0.9975; neighbours 1 Zn at 2.26 Å, 5 K at 3.31–3.60 Å
O ×8 at 0.4067 0.6366 0.2855; neighbours 1 N at 1.25 Å, 3 K at 2.73–2.93 Å
O ×4 at 0.7113 0.7500 0.2591; neighbours 1 N at 1.25 Å, 3 K at 2.69–2.73 Å
Volume 260.2 Å³ per formula unit, formation energy -1844 kJ/mol

---

## Relaxed crystal structures (±5 kJ/mol per atom)

Cs2NaNdF6
Space group Fm-3m (No. 225), 40 atoms in the conventional cell
Cell: a = 9.112 Å
Cs ×8 at 0.2500 0.7500 0.7500; neighbours 12 F at 3.22 Å
Na ×4 at 0.5000 0.5000 0.5000; neighbours 6 F at 2.30 Å
Nd ×4 at 0.0000 0.0000 0.0000; neighbours 6 F at 2.25 Å
F ×24 at 0.5000 0.0000 0.7474; neighbours 1 Nd at 2.25 Å, 1 Na at 2.30 Å, 4 Cs at 3.22 Å
Volume 189.1 Å³ per formula unit, formation energy -3411 kJ/mol
Same arrangement of atoms: Cs2CuYI6, Rb2LiSbF6, K2CuCeI6, Cs2NaYCl6

Bi2Ti4O11
Space group C2/c (No. 15), 68 atoms in the conventional cell
Cell: a = 14.568 Å, b = 3.808 Å, c = 14.910 Å, β = 92.91 °
Ti ×8 at 0.3537 0.7691 0.9822; neighbours 6 O at 1.87–2.00 Å
Ti ×8 at 0.0528 0.2482 0.1402; neighbours 6 O at 1.79–2.21 Å
Bi ×8 at 0.3212 0.6601 0.6797; neighbours 6 O at 2.15–2.92 Å
O ×8 at 0.2308 0.7638 0.9166; neighbours 2 Ti at 2.00 Å, 2 Bi at 2.19–2.80 Å
O ×8 at 0.0788 0.7458 0.1282; neighbours 3 Ti at 1.94–1.96 Å
O ×8 at 0.1384 0.2457 0.0339; neighbours 3 Ti at 1.87–2.07 Å
O ×8 at 0.4466 0.2529 0.5742; neighbours 2 Ti at 1.79–1.88 Å, 1 Bi at 2.92 Å
O ×8 at 0.3161 0.7578 0.2782; neighbours 3 Bi at 2.15–2.66 Å, 1 Ti at 2.21 Å
O ×4 at 0.5000 0.7220 0.2500; neighbours 2 Ti at 1.85 Å
Volume 206.5 Å³ per formula unit, formation energy -4415 kJ/mol

PrN
Space group P-6m2 (No. 187), 2 atoms in the conventional cell
Cell: a = 3.460 Å, c = 3.162 Å
Pr ×1 at 0.3333 0.6667 0.5000; neighbours 6 N at 2.55 Å
N ×1 at 0.0000 0.0000 0.0000; neighbours 6 Pr at 2.55 Å
Volume 32.8 Å³ per formula unit, formation energy -233 kJ/mol
____________
Back to the page.
Feel first, then work.
This is where I am starting everything these days. Feel first, then work. Because if I try to separate my feelings, I’ll lose the integrity of the work. If I try to not feel, just act, it will be more pretense than anything. But when I connect my feelings to my work, I find compassion–the ability to act even when overwhelmed by my emotions.
What does this look like?
For me, this looks like shrinking the to-do lists to leave space for deep breaths and deep feelings.
=====
Crystal structures (computed, ±3 kJ/mol per atom)

### Hf2N2O
Space group C2/c (No. 15), 60 atoms in the conventional cell
Cell: a = 9.462 Å, b = 5.443 Å, c = 14.521 Å, β = 90.12 °
Hf ×8 at 0.0012 0.9942 0.1425; neighbours 2 O at 2.07–2.30 Å, 4 N at 2.09–2.26 Å
Hf ×8 at 0.3235 0.9946 0.3096; neighbours 4 N at 2.04–2.24 Å, 2 O at 2.15–2.36 Å
Hf ×8 at 0.3243 0.0010 0.0243; neighbours 4 N at 2.08–2.24 Å, 2 O at 2.12–2.34 Å
N ×8 at 0.3525 0.3498 0.2512; neighbours 4 Hf at 2.04–2.26 Å
N ×8 at 0.3389 0.7032 0.4180; neighbours 4 Hf at 2.08–2.24 Å
N ×8 at 0.3132 0.6505 0.0848; neighbours 4 Hf at 2.10–2.21 Å
O ×8 at 0.4880 0.1497 0.4177; neighbours 4 Hf at 2.07–2.36 Å
O ×4 at 0.0000 0.3035 0.2500; neighbours 4 Hf at 2.15–2.30 Å
Volume 62.3 Å³ per formula unit, formation energy -1122 kJ/mol

### Li3CoB5O10
Space group P-1 (No. 2), 38 atoms in the conventional cell
Cell: a = 6.757 Å, b = 7.132 Å, c = 9.033 Å, α = 99.92 °, β = 101.51 °, γ = 117.38 °
Li ×2 at 0.8058 0.3132 0.2414; neighbours 4 O at 1.90–2.47 Å
Li ×2 at 0.1544 0.2256 0.1669; neighbours 5 O at 2.00–2.42 Å
Li ×2 at 0.9680 0.7938 0.4711; neighbours 4 O at 1.85–2.16 Å
Co ×2 at 0.7970 0.2591 0.8898; neighbours 6 O at 2.00–2.22 Å
B ×2 at 0.7065 0.9290 0.0896; neighbours 3 O at 1.32–1.40 Å
B ×2 at 0.5974 0.7774 0.3059; neighbours 4 O at 1.46 Å
B ×2 at 0.6533 0.8807 0.5989; neighbours 3 O at 1.33–1.40 Å
B ×2 at 0.7617 0.6333 0.1220; neighbours 3 O at 1.34–1.40 Å
B ×2 at 0.2820 0.5591 0.4163; neighbours 3 O at 1.32–1.40 Å
O ×2 at 0.8166 0.1208 0.0627; neighbours 1 B at 1.32 Å, 2 Li at 1.97–2.00 Å, 1 Co at 2.00 Å
O ×2 at 0.7328 0.9216 0.4700; neighbours 2 B at 1.40–1.47 Å, 2 Li at 1.98–2.16 Å
O ×2 at 0.5881 0.9102 0.2005; neighbours 2 B at 1.39–1.47 Å, 1 Co at 2.19 Å, 1 Li at 2.47 Å
O ×2 at 0.7946 0.0025 0.7457; neighbours 1 B at 1.33 Å, 1 Co at 2.05 Å, 1 Li at 2.06 Å
O ×2 at 0.8570 0.5102 0.0874; neighbours 1 B at 1.34 Å, 2 Co at 2.09–2.12 Å, 1 Li at 2.11 Å
O ×2 at 0.3524 0.6214 0.2879; neighbours 2 B at 1.40–1.46 Å, 1 Co at 2.22 Å, 1 Li at 2.42 Å
O ×2 at 0.9139 0.6292 0.6110; neighbours 1 B at 1.32 Å, 3 Li at 1.85–2.32 Å
O ×2 at 0.2813 0.3381 0.7360; neighbours 2 B at 1.37–1.46 Å, 1 Li at 1.97 Å
O ×2 at 0.4279 0.7013 0.5684; neighbours 2 B at 1.40 Å
O ×2 at 0.2833 0.2555 0.9816; neighbours 2 B at 1.40 Å, 1 Li at 2.04 Å
Volume 180.4 Å³ per formula unit, formation energy -4597 kJ/mol

### YbBiO3
Space group R3c (No. 161), 30 atoms in the conventional cell
Cell: a = 6.003 Å, c = 14.971 Å
Yb ×6 at 0.6667 0.3333 0.1101; neighbours 6 O at 2.17–2.30 Å
Bi ×6 at 0.6667 0.3333 0.3181; neighbours 6 O at 2.18–2.72 Å
O ×18 at 0.7317 0.6279 0.2201; neighbours 2 Yb at 2.17–2.30 Å, 2 Bi at 2.18–2.72 Å
Volume 77.9 Å³ per formula unit, formation energy -1159 kJ/mol
Same arrangement of atoms: YBiO3, CaSnS3, ZnPbO3, TmBiO3


## Relaxed crystal structures (calculated, ±1.2 kcal/mol per atom)

### DyH4I3O11
Space group P-1 (No. 2), 38 atoms in the conventional cell
Cell: a = 7.033 Å, b = 7.340 Å, c = 10.515 Å, α = 95.09 °, β = 105.26 °, γ = 109.81 °
Dy ×2 at 0.8922 0.5843 0.2124; neighbours 8 O at 2.34–2.41 Å
H ×2 at 0.8704 0.7479 0.6001; neighbours 1 O at 0.97 Å
H ×2 at 0.8018 0.9255 0.6134; neighbours 1 O at 0.97 Å
H ×2 at 0.7756 0.9178 0.1539; neighbours 1 O at 0.97 Å
H ×2 at 0.2818 0.0921 0.7117; neighbours 1 O at 0.98 Å
I ×2 at 0.7246 0.2732 0.4537; neighbours 3 O at 1.79–1.82 Å
I ×2 at 0.7174 0.6374 0.8336; neighbours 3 O at 1.81 Å
I ×2 at 0.6903 0.1468 0.9284; neighbours 3 O at 1.80 Å
=====
This looks like digging into my heart before I dig into my duties for the day.
This looks like looking behind the curtain to see what’s beyond my frustrations while working.
This looks like taking time to evaluate how I can help someone else, how I can put others before myself.
Compassion is where we find balance. It’s where we take our feelings and we point them outward, not to drop them like pity-party-hammers, but to fuel our work and our days with movement and growth and love for others right where they’re at.
What a great idea! Using your journals as reflection pieces. Brilliant. I’m totally stealing this idea.
Aw, thank you! Yes, it has been really helpful for me to do this! I hope it brings you great reflection & encouragement!